Activation of Cultural Heritage in Croatian Tourism - AKULTUR



Project details:
The topic of this project proposal is the recognition and activation of cultural heritage resources (tangible and intangible) in tourism, which would reduce the gap between well-established and potential tourist attractions in less developed tourist destinations.
In doing so, the emphasis will be on three types of tourist products - related to the area: history of tourist heritage, architecture and spatial planning, and creative tourism.
The project will result in the advancement of scientific knowledge in the field of cultural tourism development based on innovative principles of action research but will also provide professional input in developing the capacities of local stakeholders for the development and improvement of tourism through the activation of tourist heritage in destinations of different levels of tourism development. This will, at the same time, increase the resilience of the social communities of the destinations and contribute to their socio-economic and cultural recovery.

Scientific activities:
In accordance with the foreseen methodology based on action research and thematic focuses of the project, resources and stakeholders of different sectors will be identified and mapped for the three thematic areas. In cooperation with local stakeholders, three different areas will be identified, and activities will be carried out with local stakeholders in order to solve specific problems in the organization and development of new tourist experiences based on tangible and intangible cultural heritage. The activities that the collaborators on the project will carry out are identification, mapping, and includes in-depth interviews, workshops, focus groups, as well as observation with participation in the definition and implementation of activities in the focus of the intervention and monitoring of implementation.

Project leader:
PhD. Jasenka Kranjčević, senior research fellow

Team members:

  • Ph.D. Renata Tomljenović, senior research fellow
  • Ph.D. Izidora Marković Vukadin, senior research associate
  • Ph.D. Ksenija Tokić, research associate
  • Ives Vodanović Lukić, PhD student
  • Ph.D. Nora Mustać
  • Ph.D. Hrvoje Mataković, research associate
  • Diana Baus, M.A. in Economics, Senior Associate in Science, PhD student

External collaborators:

  • Associate Professor PhD. Dina Stober, Faculty of Civil Engineering and Architecture, University J. J. Strossmayer, Osijek
  • Prof. PhD. Amir Muzur, Faculty of Medicine, University of Rijeka





The 2nd Meeting with members of the project team was held. The meeting was led by project leader Jasenka Kranjčević. Jasenka Kranjčević (project leader) gave an overview of the previous work, participation in conferences, scientific papers, and presented upcoming tasks and the plan for the next period. Team members chimed in with their suggestions."





Participation of Jasenka Kranjčević, PhD and Izidora Marković Vukadin, PhD at the Scientific Conference in Brežice "International Scientific Conference Hand in Hand (HiH): Active Leisure, Healthy Lifestyles and Sports Tourism" and the presentation of the paper "UNLOCKING ACTIVE TOURISM ENGAGEMENT: LEVERAGING BEHAVIOURAL SCIENCE IN INTERPRETATION STRATEGIES"



The guest appearance and presentation of the project on the Croatian Radio 3rd program in the show "Round Table on Mondays" by editor Maja Peterlić



Participation in the program "Heritage" of Croatian Radio Split and presentation of the project, editor Ivona Jakić



Participation of Nora Mustać at the 6th International Congress on Rural Tourism in Split and presentation of the paper "THE CHALLENGES OF BRANDING A RURAL TOURISM DESTINATION IN CROATIA USING TRADITIONAL RURAL MOTIFS"



Tour of Đurđevac, Novigrad Podravski and Torčec and a meeting with Mr. Ivan Zvjerac



Jasenka Kranjčević and Nora Mustać visited Torčec and Đurđevac, where they explored the area related to rural cultural heritage and agreed on further cooperation with local workers in culture and tourism - Mr. Ivan Zvjerac, Edita Janković Hapavel (the director of the museum in Đurđevac), and Mr. Mario Fuček (Tourist Board Đurđevac).



A meeting was held in the thematic area of the history of tourist heritage.



A meeting was held on the topic of creative tourism, where the selection of the spatial area for testing was discussed.



The 1st meeting (kick off) of the internal scientific project Activating cultural heritage in Croatian tourism was held. At the meeting, the team members familiarized themselves with the content and goals of the project. The possibilities of cooperation in three thematic areas were also considered, as were the spatial areas for the implementation of the project.

Request:
Count the lines further on that hold "isolated".

Material:
<<<
# Geometry (calculated, isolated molecules, Å, at the energy minimum)

## C=C[C@H](O/C=C\[S@@](C)=O)c1ccncc1, C11H13NO2S

28
C=C[C@H](O/C=C\[S@@](C)=O)c1ccncc1
C -1.2704 -2.9209 0.2681
C -0.0838 -2.3707 0.5102
C 0.5042 -1.2152 -0.2457
O 0.8676 -0.2443 0.7457
C 1.6853 0.7421 0.2927
C 1.6777 1.9420 0.8696
S 0.4605 2.3963 2.0799
C 1.2547 1.6142 3.4921
O 0.5867 3.8596 2.2671
C -0.4168 -0.6198 -1.2774
C -0.4156 -1.0907 -2.5852
C -1.3046 -0.5379 -3.4989
N -2.1659 0.4363 -3.1976
C -2.1523 0.8850 -1.9398
C -1.3093 0.3942 -0.9492
H -1.6163 -3.7595 0.8537
H -1.9200 -2.5541 -0.5141
H 0.5486 -2.7530 1.3024
H 1.4242 -1.5475 -0.7432
H 2.3562 0.4790 -0.5184
H 2.3545 2.7328 0.5811
H 0.6279 1.8143 4.3577
H 2.2394 2.0573 3.6221
H 1.3198 0.5443 3.3030
H 0.2626 -1.8757 -2.8933
H -1.3234 -0.8896 -4.5222
H -2.8508 1.6793 -1.7118
H -1.3408 0.8023 0.0515

Rotational constants (GHz): 0.863, 0.327, 0.272

## COC(=O)COC(=O)CC(N)=O, C6H9NO5

21
COC(=O)COC(=O)CC(N)=O
C -1.7644 -1.0432 -3.0852
O -2.1606 -0.6415 -1.7635
C -1.1652 -0.5441 -0.8892
O -0.0100 -0.7800 -1.1373
C -1.6924 -0.1228 0.4641
O -0.6328 0.0323 1.3875
C 0.1065 1.1570 1.2045
O -0.1653 1.9854 0.3780
C 1.2780 1.1909 2.1374
C 2.5230 0.4282 1.6770
N 2.4069 -0.3502 0.5826
O 3.5535 0.5488 2.3096
H -1.1060 -0.2945 -3.5160
H -2.6844 -1.1201 -3.6508
H -1.2508 -1.9994 -3.0464
H -2.2624 0.7968 0.3517
H -2.3347 -0.9064 0.8562
H 0.9989 0.7699 3.1011
H 1.5820 2.2239 2.2766
H 1.5510 -0.4808 0.0650
H 3.2291 -0.8503 0.2972

Rotational constants (GHz): 1.982, 0.506, 0.445

## O=C(O)Cc1ccc([C@H]2CO2)[nH]1, C8H9NO3

21
O=C(O)Cc1ccc([C@H]2CO2)[nH]1
O 0.6335 -0.3892 2.5752
C -0.4485 -0.9203 2.5868
O -1.1419 -1.1190 3.7211
C -1.1582 -1.4884 1.3862
C -0.9270 -0.7287 0.1233
C -1.7816 -0.5010 -0.9307
C -1.0445 0.1838 -1.9352
C 0.2314 0.3578 -1.4527
C 1.3878 1.0710 -2.0121
C 2.1382 2.0569 -1.2272
O 2.6584 0.7399 -1.4381
N 0.2917 -0.2049 -0.2096
H -0.5926 -0.7785 4.4392
H -0.7919 -2.5171 1.2962
H -2.2232 -1.5523 1.5923
H -2.8129 -0.8066 -0.9780
H -1.4070 0.5218 -2.8907
H 1.3922 1.1721 -3.0906
H 1.8182 2.2636 -0.2135
H 2.6789 2.8469 -1.7324
H 1.0990 -0.2079 0.3908

Rotational constants (GHz): 1.696, 0.576, 0.451

## CC(=O)OCC(=O)/C=C/c1ccco1, C10H10O4

24
CC(=O)OCC(=O)/C=C/c1ccco1
C -0.1475 5.0888 -0.3305
C -0.4530 3.6825 -0.7385
O -1.5310 3.1522 -0.7057
O 0.6665 3.0535 -1.1684
C 0.5011 1.6697 -1.3983
C 0.4165 0.8943 -0.0949
O 0.4961 1.4514 0.9782
C 0.2462 -0.5637 -0.2491
C 0.1536 -1.3493 0.8365
C -0.0133 -2.7725 0.8173
C -0.1318 -3.6833 1.8282
C -0.2762 -4.9594 1.2094
C -0.2346 -4.7301 -0.1276
O -0.0755 -3.4088 -0.3885
H 0.4726 5.0620 0.5636
H 0.4139 5.5942 -1.1123
H -1.0726 5.6141 -0.1233
H -0.3940 1.4716 -1.9891
H 1.3773 1.3416 -1.9560
H 0.1924 -0.9809 -1.2464
H 0.2063 -0.8840 1.8133
H -0.1182 -3.4569 2.8796
H -0.3942 -5.9144 1.6882
H -0.3009 -5.3728 -0.9857

Rotational constants (GHz): 2.749, 0.232, 0.226

## B(Cc1ccco1)C1CCC1, C9H13BO

24
B(Cc1ccco1)C1CCC1
B 1.1145 -0.1415 1.2530
C -0.2460 -0.4969 1.9653
C -1.4903 -0.1481 1.2388
C -2.4457 -0.8788 0.6089
C -3.3701 0.0584 0.0392
C -2.9066 1.2859 0.3687
O -1.7602 1.1826 1.0991
C 1.1818 0.4463 -0.1693
C 2.5033 0.8332 -0.8723
C 2.1038 -0.0503 -2.0701
C 1.1160 -0.7978 -1.1515
H 2.1240 -0.4740 1.8063
H -0.2525 -1.5673 2.1892
H -0.2339 -0.0104 2.9486
H -2.4876 -1.9528 0.5604
H -4.2580 -0.1555 -0.5284
H -3.2554 2.2839 0.1804
H 0.3715 1.1250 -0.4341
H 2.6752 1.8902 -1.0625
H 3.3617 0.4230 -0.3401
H 1.5635 0.5270 -2.8188
H 2.8787 -0.6360 -2.5606
H 0.1341 -1.0604 -1.5360
>>>

Reply:
1